Построй свою любовь: звезды «Дома-2» рассказали, как проект перевернул их жизнь This month the main telestroke country celebrated the birthday program on the air for 13 years. In honor of the joyous event, some of the most impressive participants have shared with “StarHit” memories of the filming of the popular show.

(calculated results from elsewhere)
/*
Relaxed crystal structures (calculated, from a machine-learned potential, ±0.9 kcal/mol per atom)

### UN2Br4O4
Space group P1 (No. 1), 11 atoms in the conventional cell
Cell: a = 6.753 Å, b = 6.784 Å, c = 6.984 Å, α = 111.04 °, β = 105.37 °, γ = 110.52 °
U ×1 at 0.0071 0.0070 0.0003
Br ×1 at 0.2689 0.0221 0.7430
Br ×1 at 0.7644 0.0186 0.2724
Br ×1 at 0.2796 0.5222 0.2584
Br ×1 at 0.7454 0.4961 0.7267
N ×1 at 0.7176 0.6048 0.3682
N ×1 at 0.2310 0.3438 0.6310
O ×1 at 0.2186 0.9904 0.1962
O ×1 at 0.7990 0.0270 0.8042
O ×1 at 0.7345 0.4757 0.2346
O ×1 at 0.2339 0.4922 0.7651
Volume 250.2 Å³ per formula unit, formation energy -248 kcal/mol

### UN2Br4O4
Space group P-1 (No. 2), 11 atoms in the conventional cell
Cell: a = 5.344 Å, b = 6.473 Å, c = 7.755 Å, α = 79.53 °, β = 88.60 °, γ = 71.47 °
U ×1 at 0.5000 0.0000 0.0000
Br ×2 at 0.3050 0.3528 0.1612
Br ×2 at 0.3335 0.2537 0.6781
N ×2 at 0.9084 0.1406 0.3422
O ×2 at 0.1338 0.9629 0.0153
O ×2 at 0.8531 0.2061 0.4653
Volume 250.0 Å³ per formula unit, formation energy -170 kcal/mol

### PNBr2
Space group P-1 (No. 2), 40 atoms in the conventional cell
Cell: a = 9.318 Å, b = 10.278 Å, c = 11.870 Å, α = 75.50 °, β = 67.02 °, γ = 86.15 °
P ×2 at 0.7901 0.3159 0.5961
P ×2 at 0.3366 0.0072 0.8569
P ×2 at 0.3565 0.9566 0.3381
P ×2 at 0.5970 0.4815 0.7519
P ×2 at 0.3357 0.2964 0.8306
Br ×2 at 0.6459 0.6617 0.3645
Br ×2 at 0.8879 0.6159 0.0784
Br ×2 at 0.8795 0.0492 0.1522
Br ×2 at 0.2881 0.4772 0.1323
Br ×2 at 0.0092 0.7277 0.3524
Br ×2 at 0.4970 0.6723 0.6980
Br ×2 at 0.7864 0.9110 0.7472
Br ×2 at 0.8911 0.3533 0.3923
Br ×2 at 0.2785 0.9898 0.5253
Br ×2 at 0.6434 0.1458 0.9884
N ×2 at 0.3171 0.1432 0.8975
N ×2 at 0.7205 0.4532 0.6258
N ×2 at 0.4682 0.9919 0.7291
N ×2 at 0.5337 0.6279 0.1559
N ×2 at 0.3282 0.8073 0.3412
Volume 101.3 Å³ per formula unit, formation energy -32 kcal/mol

### PNBr2
Space group P4_2/n (No. 86), 32 atoms in the conventional cell, origin choice 2
Cell: a = 11.152 Å, c = 6.145 Å
P ×8 at 0.2950 0.0805 0.6914
Br ×8 at 0.3600 0.0556 0.3623
Br ×8 at 0.9024 0.1940 0.6665
N ×8 at 0.6593 0.6176 0.3339
Volume 95.5 Å³ per formula unit, formation energy -33 kcal/mol
Same arrangement of atoms: PNCl2

-----

Crystal structures of Cs4GeO4 (computed, from a machine-learned potential, ±7 meV/atom)

a) P2_1/c, 211.9 Å³ per formula unit, relative energy 4 meV/atom
   Cs: 5 to 6 O at 2.80–3.60 Å, 0 to 1 Ge at 3.45 Å
   Ge: 4 O at 1.77 Å, 1 Cs at 3.45 Å
   O: 1 Ge at 1.77 Å, 5 to 6 Cs at 2.80–3.60 Å
b) P2_1/c, 209.5 Å³ per formula unit, relative energy 0 meV/atom
   Cs: 5 to 7 O at 2.82–4.00 Å
   Ge: 4 O at 1.77 Å
   O: 1 Ge at 1.77 Å, 6 Cs at 2.82–4.00 Å


Crystal structures of Cs4SiO4 (±1.4 kcal/mol)

1) P2_1/c, 201.5 Å³ per formula unit, relative energy 0.0 kcal/mol
   Cs: 5 to 7 O at 2.83–4.03 Å
   Si: 4 O at 1.64–1.66 Å
   O: 1 Si at 1.64–1.66 Å, 6 to 7 Cs at 2.83–4.03 Å

2) P2_1/c, 204.7 Å³ per formula unit, relative energy 0.7 kcal/mol
   Cs: 5 to 6 O at 2.81–3.72 Å
   Si: 4 O at 1.65 Å
   O: 1 Si at 1.65 Å, 5 to 6 Cs at 2.81–3.72 Å


Crystal structures of Cs4TlSbCl12 (±7 meV/atom)

a) I4_1/amd, 540.8 Å³ per formula unit, relative energy 0 meV/atom
   Cs: 12 Cl at 3.47–3.82 Å
   Tl: 6 Cl at 2.57 Å
   Sb: 6 Cl at 2.37 Å
   Cl: 1 Tl at 2.58 Å, 4 Cs at 3.52–3.57 Å
   Cl: 1 Sb at 2.37 Å, 4 Cs at 3.67–3.79 Å
   Cl: 1 Tl at 2.57 Å, 4 Cs at 3.47 Å
   Cl: 1 Sb at 2.37 Å, 4 Cs at 3.82 Å

b) P4/mmm, 540.3 Å³ per formula unit, relative energy 2 meV/atom
   Cs: 12 Cl at 3.47–3.78 Å
*/

May 11, 2004, viewers of channel TNT saw the first episode of “House-2”. In front of millions of young boys from different cities tried desperately to build a home and to find true love. In 13 years of existence of the show in the shooting was attended by several thousand people from all over Russia, 19 couples got married and on light there were nine kids. To congratulate a popular project decided one of the most beloved heroes. They said “StarHit” why I passed a casting, what do you think about the show now, and also remembered the unusual moments of life in Perimeter.

The sun

The first who passed the selection and got on the platform was Olga Nikolaeva, loved by thousands of spectators as the Sun. DJ admits that he considers “House-2” a real phenomenon of Russian television. She noted that it is possible to love or hate, but this success has so far failed to achieve any reality show.

“I was on the project exactly four years. From the very first day. I still remember how he flew by helicopter to the fourth anniversary show. Of course, still remember the concerts that we organized. One of them was me wrote the song “15 cool people,” which became the anthem of the “House-2″. Few people know, but he had to walk only three months, after which the defeated were building, and the others were leaving in different cities”, – says the “StarHit” the Sun.

One of the achievements of the actress became the title of “Queen “House-2” and the car, which she received thanks to audience votes. Olga and now, nine years later, after leaving, sometimes watching the ethers. She told that during her stay in the Meadow show was more like summer camp.

“Remember our conversation with the project’s producer Alexei Mikhailovsky. He jokingly or seriously planning to get another film set and run guys into space. You might think that this is impossible, but after sometime and shoot in the Seychelles was just an idea. I can say one thing: “Show must go on!” – said Olga.

May Apricots

A former lover of the Sun – a novel Tertyshny, better known as May in school they immediately gained a huge army of fans. The man has built vibrant relationships, showed unusual scenes and never hide his emotions. The star of the ether believes that the telestroke much inferior to what it was before.

“I congratulate the project from the 13th year anniversary! He is listed in the Guinness book of Records. Then the “HOUSE-2″ was something new and interesting, no excess of romantic serials on TV and, of course, captured the show. Drew, I wanted to see what will happen next… People tend to watch someone else’s life. But everything comes to an end, sadly, and it is always better to close the show when you’re still ahead of the game. And if this did not happen on time, the project should try to revive, if possible,” says Roman. May Abrikosov: “I Think the participation in the “House-2″ creative collapse”

Stepan Menshikov

Stepan Menshikov immediately received the location of the collective with sparkling jokes and sarcastic remarks. Despite the fact that now the man is happily married and has two children, behind him a whole list of novels with the main beauties of the TV show. The comedian admits that she is happy to have this experience.

“13 years is a lifetime! I am proud that he was on “House-2″, where he stayed for a total of five wonderful years. I met wonderful people. I loved gorgeous women. Well I remember the first day when we entered the Perimeter, and passionate love, and fights, and talented rooms, which we ourselves set. Probably the first day on the site, in fact, changed my life,” – says Menshikov.

Elena Bushina

Fatal beauty of telestroke Lena Bushina made a whole career on the popular show. She was not afraid of hard to Express their opinions, get involved in the conflict and build relationships in front of millions. Lena was in the group “Istra witches”, which also included Natalia Varvina and Alexander Kharitonov.

“If you compare the project at the beginning of its existence, and now, he has changed dramatically. Previously, it was with the soul, much love, emotions, hate, anger – it was honestly and truly. Now guys just want to be on the screen, to do plastic surgery to add subscribers. Me personally, the project has provided enormous experience, gave some wonderful moments. Nothing negative was left in the memory now only good. It’s a big school of life: to be able to admit their faults, to look at ourselves, to change. I used to be completely intolerant of other opinions, and only bent his line. Thanks to the “House-2″ has learned to listen, to see, to know, got friends” – says the “StarHit” Bushina.

It should be noted that Lena still communicates with some colleagues on the project. A young mother is often seen with Ksenia Borodina and Natalia Varvina. In addition, a celebrity willingly recalls pleasant moments of your stay at the “House-2”. It turned out that it was not as smooth as I thought many fans of the TV show. Elena’s husband Buchenau: “Hiding money in a sock”

“That’s just yesterday visited nataša Varvina, remembered her as fought to the nines, and then tearfully ran to each other to put up with. The first time we ever see each other is not digested. Natasha me especially. Was once the scene with a suitcase. And here Natasha said to me: “Come on. Many don’t think about yourself. Soon he’ll go to Ekaterinburg”. And after a while learned about life each everything that was possible, and became inseparable. Now I think the project has no such friendship as it was in our time. We then played such a quarrel! Made a real initiation for the newcomers, laughed to tears…” – nostalgic Lena.

Roman Tretyakov

Witty man in the first days of stay on the Playground won almost all the girls. His affair with Olga Buzova still remember and discuss fans of telestroke. However, Tretyakov believes that this story should remain in the past and is now actively engaged in self-development – the novel is a student at MSU, faculty of journalism, and actively enjoys stand-up.

“This is a very serious impact on my life, surroundings, goals and schedule. Everything revolves around this: you have a lot to read, to write, to find out. Although after the departure of “House-2” I started out in television production: was doing all sorts of projects for different channels, led the event. I recently took part in a new TNT show “Open MIC”. Stand-up takes most of my time.”

Tretyakov admits that rarely remembers telestroke, but at the same time agree with the interest of the public to it. He stressed that the show raises important issues, who care about humanity.

“The program touches upon the eternal themes: the relationship between a man and a woman, love, conflict. But all this is present in ancient Greek literature and Shakespeare, so in essence there is nothing new there,” said Roman.

Julia and Tigran Salibekov

One of the most prominent couples in the history of the project are considered Julia and Tigran Salibekov. The young people were able not only to preserve their Union outside the gates of telestroke, but became a full-blown family – the couple has two sons. In honor of the 13th anniversary of “House-2” the star of the Clearing told the “StarHit” as participation in the shooting turned their life around.

So, Julia, in addition to the fame, financial success and Russian citizenship, grateful telestroke for the wife and great love. She admits that the main memories from the program connected her with the frontal locations and check in with Tigran in “the red room”. But then, according to brunette, she had no idea that I’d settle down with this man and thought he was not serious. Five years later Salibekov recalls past events with a smile. Julia Alibekova: “I’m tired of borscht, wash and pop the eternal cry!”

“Afraid to fall in love with him, he seemed not sincere to me. Remember New year when I came Tigran. Then I immediately realized that the young man I like, and it is necessary for him to drive up. But he paid no attention to me. What I just do not go for this: he poured the champagne, somewhere took the teas he had. In General, trying to care. And every time saw him, my heart pounded faster. All these lovely moments I have been associated only with the project. But, of course, thanks to him we were able to engage in self-development, to make two apartments, several cars,” shared beauty.

Tigran, in turn, passed the casting for the sake of publicity. The man recognizes that all his life dreamt of signing autographs and photographed with fans. However, seeing the spectacular brunette on Calvary, according to Alibekova, something inside turned over.

“Initially, I wanted fame. About any love out of the question. Neither about marriage nor about the children. But it so happened that in addition to the fame the show gave me another family. A wonderful loving wife, two kids. And I am very happy and grateful. Living in Moscow, very hard to decide on this step, because the capital of all the busy work. It’s great that in 25 years my first son was born. In September I will be 31 years old and, thanks to the project, I have a lot that is. I discovered karaoke and earned a third apartment. We are still living through the glory, acquired on the “House-2”, – says the businessman.

Interestingly, Tigran still fondly reminisces about time spent on the project. Special thrill he feels about the very first days when everything was new and unusual. It turned out that the man initially hesitated and could not settle into the Perimeter – then for help and came to Julia.

“Twice I experienced the most vivid emotions. At first, when I first came on the show and when I saw my future wife. And the second impression of Ksenia Sobchak. Believe it or not, she personally set me up on a romantic date. I was in shock. My heart stopped, and I speak more plainly could not. Sat and moaned. It only remained to frothing at the mouth went! Of course, still many memories of the “red room”. There Julia and fell in love with each other. We congratulate the “House-2″ with the 13th anniversary. We wish them prosperity and high ratings!” noted Salibekov.

Irina Agibalova

But the audience fell in love with not only inexperienced heroes, but also their parents. The first mom came into the Clearing, was Irina Agibalova. The woman tried to help the daughters – Olga and Margarita is to build a decent relationship.

“They made a lot of project in moral terms. Where affected, but in the end both got married and both happy, both with children. For me personally, too, had a lot of tests. In relation to themselves, their children, and husband. It was there, despite the fact that I at that time was 47 years ago, I put all the priorities. By the way, now and daughters put family first, like me. It can not but rejoice”.

Irina notes that Rita and she learned on the show to defend their opinion and not afraid to show firmness of character. In addition, the family Agibalova learned to deal with personal issues that have previously tried to show not only the audience, but to himself. Also the star of “House-2” recognized that everyday life seems to be very different. Agibalova about the scandal with Africanoboi: “She needs to be treated”

“To me personally after the project became much more comfortable to live than even before. I regarded that as passed through a meat grinder and the one who is strong, who have laid down values, the correct set of priorities, after the project finds itself, and is living quite happily and peacefully”.

But of course the main memory for mothers of large families remain the marriage of heiresses. It in the Clearing they first met true love, got married, got pregnant. Despite the fact that Margarita Agibalova and Eugene Cousin could not save the marriage, they have a son Mitya. And her sister Olga and Ilya, Gazhienko enjoying married life, raising a child together.

“The most pleasant memory is the wedding of Olga and Ilya. Because she was insanely beautiful. You guys are still together and between them they still love and passion. They have a son, put him in all the soul. Love each other. The wedding of Rita with Jack… can’t say that this is a happy moment, because initially it was not easy: early pregnancy, Margaux, and Jack, too, it was somehow ambiguous. But now he has matured and is good at communicating with us. Often comes to the child, helps. Absolutely no complaints. We are all very happy with this”, – said Irina.